by Tom DeWolf | Jan 7, 2011 | Race, Oppression, Privilege
UPDATE: watch an inspiring video with the newly freed Scott sisters here. I’m thrilled to spread the word that after more than 16 years in prison, Jamie and Gladys Scott finally left prison in Mississippi today and will be reunited with their family in...
by Tom DeWolf | Jan 5, 2011 | Books, Reviews, Race, Oppression, Privilege
UPDATE: for another thoughtful perspective on this subject, I encourage you to read my cousin James DeWolf Perry’s post, Censorship, the ‘n-word,’ and Mark Twain’s ‘Huckleberry Finn’ Mark Twain defined a “classic” book as one “which people...
by Tom DeWolf | Dec 29, 2010 | Politics, Race, Oppression, Privilege
UPDATE (Jan 1): Gladys Scott calls NY Times columnist Bob Herbert. Read his column about their New Year’s Eve conversation here. “I was happy for the Scott sisters and deeply moved as Gladys spoke of how desperately she wanted to “just hold” her two...
by Tom DeWolf | Dec 23, 2010 | Author Stuff, Writing
Earlier this year I got connected through Facebook to Brooke Leigh Sheldon and Valli Keller via a friend of a friend (that’s how Facebook rolls, right?). Brooke asked if I wanted more communication than simply the FB connection. We set up a conference call for...
by Tom DeWolf | Dec 21, 2010 | Coming to the Table
Too often at this time of year we rush about fulfilling our various obligations in gift-giving, card-sending, and party-attending, and battle lines are drawn between those who see “Merry Christmas” versus “Happy Holidays” greetings as a...
by Tom DeWolf | Dec 10, 2010 | Books, Reviews
Unrelated to the page above, calculated results:
Relaxed crystal structures (computed, ±0.03 eV per atom)

### Mn6O5F7
Space group P1 (No. 1), 36 atoms in the conventional cell
Cell: a = 5.094 Å, b = 5.611 Å, c = 13.887 Å, α = 90.82 °, β = 91.65 °, γ = 90.40 °
Mn ×1 at 0.9874 0.8678 0.0054
Mn ×1 at 0.5001 0.1530 0.1675
Mn ×1 at 0.0055 0.8817 0.3309
Mn ×1 at 0.5012 0.1064 0.5055
Mn ×1 at 0.9887 0.8551 0.6692
Mn ×1 at 0.5024 0.0488 0.8275
Mn ×1 at 0.0023 0.4359 0.1680
Mn ×1 at 0.4969 0.5847 0.0090
Mn ×1 at 0.5031 0.5930 0.6611
Mn ×1 at 0.0271 0.4387 0.4998
Mn ×1 at 0.4994 0.6076 0.3258
Mn ×1 at 0.9931 0.4309 0.8348
O ×1 at 0.6979 0.8218 0.7374
O ×1 at 0.1741 0.6287 0.0750
O ×1 at 0.8197 0.6458 0.2610
O ×1 at 0.8309 0.6296 0.5889
O ×1 at 0.8001 0.6357 0.9387
O ×1 at 0.1926 0.6498 0.3975
O ×1 at 0.1885 0.6451 0.7353
O ×1 at 0.3277 0.3964 0.5692
O ×1 at 0.3269 0.3897 0.2376
O ×1 at 0.6779 0.3834 0.0986
F ×1 at 0.3475 0.9135 0.2479
F ×1 at 0.6466 0.9046 0.0888
F ×1 at 0.3282 0.8262 0.9245
F ×1 at 0.2942 0.8815 0.5893
F ×1 at 0.6572 0.8652 0.4093
F ×1 at 0.3387 0.3379 0.9100
F ×1 at 0.7017 0.3798 0.4260
F ×1 at 0.6557 0.3372 0.7541
F ×1 at 0.1488 0.1369 0.4177
F ×1 at 0.1485 0.1216 0.0839
F ×1 at 0.1383 0.1089 0.7511
F ×1 at 0.8484 0.1112 0.5849
F ×1 at 0.8466 0.1083 0.9178
F ×1 at 0.8560 0.1377 0.2513
Volume 198.4 Å³ per formula unit, formation energy -43.80 eV per formula unit

### Mn7O7F
Space group P3m1 (No. 156), 15 atoms in the conventional cell
Cell: a = 3.444 Å, c = 19.408 Å
Mn ×1 at 0.6667 0.3333 0.0755
Mn ×1 at 0.6667 0.3333 0.3488
Mn ×1 at 0.6667 0.3333 0.6199
Mn ×1 at 0.6667 0.3333 0.8707
Mn ×1 at 0.0000 0.0000 0.2124
Mn ×1 at 0.0000 0.0000 0.4844
Mn ×1 at 0.0000 0.0000 0.7443
O ×1 at 0.6667 0.3333 0.2423
O ×1 at 0.6667 0.3333 0.5122
O ×1 at 0.6667 0.3333 0.7432
O ×1 at 0.0000 0.0000 0.1065
O ×1 at 0.0000 0.0000 0.3774
O ×1 at 0.0000 0.0000 0.6445
O ×1 at 0.0000 0.0000 0.8427
F ×1 at 0.6667 0.3333 0.9731
Volume 199.4 Å³ per formula unit, formation energy -31.37 eV per formula unit
(end of the data)
The Immortal Life of Henrietta Lacks is one of the best books I read this year. You can read my review from July here. I just learned that the author, Rebecca Skloot, has been named one of the “Five Surprising Leaders of 2010” by the Washington Post. My...
by Tom DeWolf | Dec 9, 2010 | Books, Reviews
We’re excited to announce that ours is one of the websites where you can now download–FOR FREE–the “I Can Fix It” guide to ending racism developed by author/artist/speaker damali ayo. You may have heard of damali’s books (How to...
by Tom DeWolf | Dec 6, 2010 | Race, Oppression, Privilege
When I [saw] teenagers going around, going to the movies and just being a teen … I just couldn’t understand why my life has to be this way … –“Nicole,” human trafficking victim Whenever I discuss modern-day slavery with...
by Tom DeWolf | Dec 3, 2010 | Books, Reviews, Movies, Reviews
/*
Relaxed crystal structures (calculated, ±0.05 eV/atom)

Sc2Te3
Space group Immm (No. 71), 10 atoms in the conventional cell
Cell: a = 4.055 Å, b = 5.801 Å, c = 12.467 Å
Sc ×4; neighbours 6 Te at 2.88–2.90 Å, 7 Sc at 4.05–4.13 Å
Te ×2; neighbours 4 Sc at 2.88 Å
Te ×4; neighbours 4 Sc at 2.89 Å
Volume 146.6 Å³ per formula unit, formation energy -1.389 eV/atom

LuCo4In
Space group F-43m (No. 216), 24 atoms in the conventional cell
Cell: a = 6.997 Å
Lu ×4; neighbours 12 Co at 2.90 Å, 4 In at 3.03 Å
In ×4; neighbours 12 Co at 2.90 Å, 4 Lu at 3.03 Å
Co ×16; neighbours 6 Co at 2.47 Å, 3 In at 2.90 Å, 3 Lu at 2.90 Å
Volume 85.6 Å³ per formula unit, formation energy -0.213 eV/atom

-----

Polymorphs of Ca2Al2O5 (computed, ±6 kJ/mol)

a) Ima2, 100.8 Å³ per formula unit, energy above the lowest 0.0 kJ/mol; a = 14.343 Å, b = 5.394 Å, c = 5.210 Å
   Ca (0.893, 0.524, 0.004): 8 O at 2.31–2.77 Å
   Al (0.000, 0.000, 0.997): 6 O at 1.88–2.05 Å
   Al (0.750, 0.426, 0.546): 4 O at 1.74–1.79 Å
   O (0.510, 0.248, 0.248): 2 Al at 1.88 Å, 4 Ca at 2.40–2.47 Å
   O (0.750, 0.364, 0.883): 2 Al at 1.78 Å, 2 Ca at 2.31 Å
   O (0.859, 0.556, 0.482): 2 Al at 1.74–2.05 Å, 3 Ca at 2.32–2.77 Å

b) Fmmm, 101.6 Å³ per formula unit, energy above the lowest 24.1 kJ/mol; a = 7.422 Å, b = 7.597 Å, c = 14.416 Å
   Ca (0.000, 0.773, 0.856): 9 O at 2.23–2.99 Å
   Al (0.250, 0.000, 0.750): 6 O at 1.86–2.06 Å
   Al (0.823, 0.500, 0.000): 4 O at 1.74–1.81 Å
   O (0.000, 0.500, 0.762): 2 Al at 1.86 Å, 4 Ca at 2.42–2.48 Å
   O (0.250, 0.750, 0.750): 2 Al at 1.90 Å, 4 Ca at 2.41 Å
   O (0.718, 0.500, 0.892): 2 Al at 1.74–2.06 Å, 4 Ca at 2.42–2.99 Å
   O (0.000, 0.664, 0.000): 2 Al at 1.81 Å, 2 Ca at 2.23 Å

---

Polymorphs of Ca2Al2SnH6Si6O22 (±30 kJ/mol)

a) P2_1/c, 444.7 Å³ per formula unit, relative energy 1566.2 kJ/mol; a = 7.680 Å, b = 7.662 Å, c = 15.868 Å, β = 107.7 °
   Ca: 8 O at 2.39–2.66 Å
   Al: 3 O at 1.77–1.79 Å
   Si: 3 to 4 O at 1.60–1.69 Å
   Sn: 6 O at 1.96–2.09 Å
   H: 1 O at 0.96 Å
   O: 0 to 2 Si at 1.60–1.69 Å, 0 to 1 Al at 1.77–1.79 Å, 0 to 2 Ca at 2.39–2.66 Å, 0 to 2 H at 0.96 Å, 0 to 1 Sn at 1.96–2.09 Å, 0 to 1 O at 1.45 Å

b) P2_1/c, 441.9 Å³ per formula unit, relative energy 0.0 kJ/mol; a = 7.439 Å, b = 7.695 Å, c = 15.740 Å, β = 101.2 °
   Ca: 8 O at 2.39–2.61 Å
   Al: 4 O at 1.72–1.75 Å
   Si: 4 O at 1.60–1.64 Å
   Sn: 6 O at 2.01–2.06 Å
   H: 1 O at 0.97 Å
   O: 0 to 2 Si at 1.60–1.64 Å, 0 to 1 Sn at 2.01–2.06 Å, 0 to 1 Al at 1.72–1.75 Å, 0 to 2 Ca at 2.39–2.61 Å, 0 to 2 H at 0.97 Å

---

Polymorphs of Ca2Al3O8 (±8 kJ/mol)

a) P1, 172.4 Å³ per formula unit, relative energy 0.0 kJ/mol; a = 7.874 Å, b = 7.895 Å, c = 11.781 Å, α = 87.6 °, β = 87.2 °, γ = 70.6 °
   Ca: 5 to 8 O at 2.24–3.15 Å
   Al: 4 O at 1.71–1.88 Å
   O: 0 to 2 Al at 1.71–1.88 Å, 1 to 3 Ca at 2.24–3.15 Å, 0 to 2 O at 1.30–1.46 Å
b) I-43m, 180.3 Å³ per formula unit, relative energy 103.8 kJ/mol; a = 8.967 Å
   Ca: 6 O at 2.26–2.57 Å
   Al: 4 O at 1.75 Å
   O: 0 to 2 Al at 1.75 Å, 1 to 3 Ca at 2.26–2.57 Å

-----

# Crystal structures (computed, ±3 kJ/mol per atom)

Na2CaMg5Si8O22F2
Space group P1 (No. 1), 40 atoms in the conventional cell
Cell: a = 5.235 Å, b = 9.804 Å, c = 10.189 Å, α = 61.25 °, β = 83.11 °, γ = 75.55 °
Na ×1; neighbours 6 O at 2.43–2.80 Å
Na ×1; neighbours 8 O at 2.34–2.88 Å
Ca ×1; neighbours 8 O at 2.32–2.71 Å
Mg ×1; neighbours 2 F at 2.03 Å, 4 O at 2.03–2.06 Å
Mg ×1; neighbours 4 O at 2.00–2.05 Å, 2 F at 2.07 Å
Mg ×1; neighbours 6 O at 2.01–2.14 Å
*/
-- end --
When I was a child television news in our home meant Walter Cronkite. In junior high school history class we watched his “You Are There” series of historical reenactments. There were reasons he was the most trusted man in America; why President Johnson...
/*
Crystal structures (calculated, ±0.05 eV per atom)

TmRe2Fe10
Space group Immm (No. 71), 26 atoms in the conventional cell
Cell: a = 4.720 Å, b = 8.402 Å, c = 8.611 Å
Tm ×2 at 0.5000 0.5000 0.5000
Fe ×4 at 0.0000 0.7111 0.5000
Fe ×4 at 0.5000 0.0000 0.2298
Fe ×8 at 0.2500 0.2500 0.7500
Fe ×4 at 0.5000 0.1429 0.5000
Re ×4 at 0.0000 0.0000 0.6406
Volume 170.7 Å³ per formula unit, formation energy 0.16 eV per formula unit

---

YReFe11
Space group Imm2 (No. 44), 26 atoms in the conventional cell
Cell: a = 4.713 Å, b = 8.418 Å, c = 8.545 Å
Y ×2 at 0.5000 0.0000 0.5043
Fe ×2 at 0.0000 0.0000 0.7297
Fe ×2 at 0.0000 0.0000 0.2699
Fe ×4 at 0.5000 0.7205 0.9989
Fe ×8 at 0.2505 0.7498 0.7506
Fe ×2 at 0.5000 0.0000 0.8598
Fe ×4 at 0.0000 0.1417 0.9987
Re ×2 at 0.5000 0.0000 0.1383
Volume 169.5 Å³ per formula unit, formation energy 0.35 eV per formula unit

---

YRe2Fe10
Space group Immm (No. 71), 26 atoms in the conventional cell
Cell: a = 4.722 Å, b = 8.436 Å, c = 8.638 Å
Y ×2 at 0.5000 0.0000 0.0000
Fe ×4 at 0.5000 0.7147 0.5000
Fe ×4 at 0.0000 0.0000 0.7693
Fe ×8 at 0.2500 0.2500 0.2500
Fe ×4 at 0.0000 0.1420 0.5000
Re ×4 at 0.5000 0.0000 0.3597
Volume 172.1 Å³ per formula unit, formation energy 0.20 eV per formula unit

---

ZrReFe
Space group Amm2 (No. 38), 24 atoms in the conventional cell
Cell: a = 8.361 Å, b = 5.130 Å, c = 8.943 Å
Zr ×4 at 0.1829 0.5000 0.1673
Zr ×4 at 0.3091 0.0000 0.3342
Fe ×4 at 0.2410 0.5000 0.4995
Fe ×4 at 0.0000 0.2476 0.4150
Re ×2 at 0.0000 0.0000 0.1689
Re ×4 at 0.5000 0.2518 0.0839
Re ×2 at 0.5000 0.5000 0.3314
Volume 47.9 Å³ per formula unit, formation energy -0.84 eV per formula unit

---

FeRh
Space group R-3m (No. 166), 6 atoms in the conventional cell
Cell: a = 2.675 Å, c = 12.652 Å
Fe ×3 at 0.6667 0.3333 0.3333
Rh ×3 at 0.0000 0.0000 0.5000
Volume 26.1 Å³ per formula unit, formation energy -0.03 eV per formula unit

---

FeRh
Space group Pm-3m (No. 221), 2 atoms in the conventional cell
Cell: a = 2.980 Å
Fe ×1 at 0.5000 0.5000 0.5000
Rh ×1 at 0.0000 0.0000 0.0000
Volume 26.5 Å³ per formula unit, formation energy -0.24 eV per formula unit

---

FeRh2S4
Space group Fd-3m (No. 227), 56 atoms in the conventional cell, origin choice 2
Cell: a = 9.879 Å
Fe ×8 at 0.3750 0.8750 0.8750
Rh ×16 at 0.0000 0.2500 0.2500
S ×32 at 0.2382 0.7382 0.7382
Volume 120.5 Å³ per formula unit, formation energy -3.87 eV per formula unit

---

Ti2FeRh
Space group P4/mmm (No. 123), 4 atoms in the conventional cell
Cell: a = 4.273 Å, c = 3.066 Å
Ti ×2 at 0.5000 0.0000 0.5000
Fe ×1 at 0.5000 0.5000 0.0000
Rh ×1 at 0.0000 0.0000 0.0000
Volume 56.0 Å³ per formula unit, formation energy -2.11 eV per formula unit

-----

Crystal structures (calculated, from a machine-learned potential, ±1.2 kcal/mol per atom)

### KCeSiS4
Space group P2_1/m (No. 11), 14 atoms in the conventional cell
Cell: a = 6.508 Å, b = 6.521 Å, c = 8.574 Å, β = 107.53 °
K ×2 at 0.7238 0.7500 0.9337; neighbours 8 S at 3.22–3.40 Å
Ce ×2 at 0.7670 0.7500 0.4473; neighbours 8 S at 2.85–3.42 Å
Si ×2 at 0.2127 0.7500 0.3129; neighbours 4 S at 2.09–2.13 Å
S ×4 at 0.0003 0.5029 0.7270; neighbours 1 Si at 2.11 Å, 2 Ce at 2.91–2.93 Å, 2 K at 3.30–3.36 Å
S ×2 at 0.4078 0.7500 0.1586; neighbours 1 Si at 2.09 Å, 1 Ce at 2.85 Å, 3 K at 3.22–3.40 Å
S ×2 at 0.3960 0.7500 0.5648; neighbours 1 Si at 2.13 Å, 3 Ce at 2.88–3.42 Å, 1 K at 3.24 Å
Volume 173.5 Å³ per formula unit, formation energy -272 kcal/mol

### LaCe3
Space group I4/mmm (No. 139), 8 atoms in the conventional cell
*/
The article goes on here.
by Tom DeWolf | Nov 26, 2010 | Inheriting the Trade
I want to introduce my friends to a special young man. Tim Howe is a junior in college. He’s presently concluding a “study abroad” program in Africa (Kenya and Tanzania) through Lewis and Clark College. Tim is my 7th cousin. Our common ancestor was...